Thursday, November 15, 2012

Bluford High: Payback RC Quiz

Click on the link below to go to the quiz.  If you click on it, you must take it.  You may only click on it twice.

Thank you to Juan Lemus for writing the quiz.  If you see a mistake, or you want to argue about one of the questions or answer choices, please see Mr. Kringel.

Friday, October 5, 2012

AVID University Project

  • Click on the link below to open the PowerPoint template.
  • Remember:  You can add more than what is called for!
  • Remember:  You must get my permission to work on design!  Content first!
  • The two best places to look on the internet for information about your university:
    • The university's official website (do a Google search)
    • Wikipedia

Monday, September 24, 2012

AVID Quiz on Structure of Persuasive Essay

It is vital that you know how to structure, or organize, your essays.  If you memorize the structure, all you have to do is fill in the various parts.  The way I like to orgainize my essay is with an outline like this:

I.  Introduction
   A.  Hook
   B.  Background Information
      1.  Who is your audience?  What do they know?  Assume they know nothing about the topic.
      2.  Do not leave out any vital information.
      3.  Do not put any arguments in this first paragraph!  Save them for the body paragraphs.
      4.  This should be three sentences at the very least.
  C.  Thesis Statement
      1.  State your position on the question.  Are you for or against?
      2.  Don't say why you are for or against!

II.  Body (Middle Three Paragraphs)
   A.  Start with one of your arguments.
   B.  Support it with examples, facts, quotes, questions, anecdotes, etc.
   C.  End this paragraph by repeating your argument in a new way.

III.  Conclusion
   A.  Restate your thesis.
   B.  Restate all of your arguments and rebuttals.
   C.  Close with one to three powerful statements.

Take the quiz by clicking on the following link:

/*
A relaxed molecule: computed positions (Å); atoms in the order of the SMILES, hydrogens last

atom x y z
C1 -1.537 -2.036 -0.457
C2 -1.071 -0.965 -0.154
C3 -0.449 0.305 0.230
C4 0.316 0.139 1.545
N5 1.408 -0.813 1.380
C6 0.457 0.818 -0.887
C7 -0.295 1.340 -2.078
O8 -1.490 1.506 -2.115
H9 -1.971 -2.963 -0.738
H10 -1.248 1.032 0.385
H11 -0.399 -0.141 2.325
H12 0.741 1.106 1.816
H13 1.028 -1.734 1.201
H14 1.948 -0.878 2.232
H15 1.079 1.641 -0.519
H16 1.154 0.046 -1.213
H17 0.330 1.597 -2.953

SMILES: C#C[C@@H](CN)CC=O
*/
(end of the data)

Thursday, May 24, 2012

Wiki for AVID Newspaper

AVID students:  We are going to paste all of our articles into a "wiki", which is a space on the web that anyone who has access can edit.  After you click on the link below, you will have to join our wiki by clicking "join" at the upper right.  You can then create a password and give your email.  Write your password in your agenda book so you don't forget it!  Get started by right-clicking on the link below and choosing "Open in a new tab".

Monday, April 16, 2012

Research Questionnaire and Survey

Please take the survey below and answer the questions completely.  This is very important for my research.  Please think about your answers and give me good ideas and suggestions!  Tell me anything you want, and be honest!

Sunday, March 25, 2012

AVID Experts Project: PowerPoint, Prezi and Xtranormal

Once you have answered many of the questions from the comment box, it's time to put all your research and information into a presentation that you will give to the class.  You could go with the old stand-by, PowerPoint.  You all probably know how to use it well, so this is probably the easiest option.

However, there are two other presentation options you should know about, and they are more fun because they are new and different. The first is called Prezi, and it is easy to use and fun to watch and very dynamic.  Here is a sample of a Prezi presentation.  Go to any of the presentations at this site and wait for it to download, and then simply hit the forward button to advance frames: 

The second option is, which is also quite easy to use.  This is a cartoon software that teaches through dialog.  Two characters that you create will talk to each other.  Here is an example:  .  Of course, if you use this great software, you would have one of the characters asking questions and the other answering them about your field of study.

Now, there is a fourth option for those of you who are ambitious.  You could combine two or even all three options.

Remember:  Your goal is to present all the information you gathered so your classmates can learn about it.  It doesn't matter how you do it as much as the information itself.

Friday, March 23, 2012

AVID Experts Project: Questions in the Comment Box

Students:  Are you curious about the field you chose to become an expert on?  Hopefully you have a lot of questions about your field.  After reading all the questions in the comments, write one of your own - one that you are very curious about - in the comment box below.

Next, in the same MS Word document where you answered the first questions, find and write answers to the comment box questions that are important to your research.  Look on Google or Wikipedia if need be.

Wednesday, March 21, 2012

AVID Experts Project: Answer These Basic Questions

Copy these questions onto a MS Word document and answer them in complete sentences.
  1. Give a general description of your field of study.
  2. Explain in a few sentences why you are curious about this career.
  3. List any facts, using bullets, that you already know about this field of study.
  4. Explain what people who are experts in this field do as a career.
  5. What are the salaries of an expert in this field? 
  6. Do a Google search of the history of your field.  Write a paragraph of the history in your own words.
  7. Do more searching online about your field of study.  List three interesting facts that you didn't know about this field of study.

Monday, March 19, 2012

Reflection on Eighth-Graderitis and NY Times Article on College

Get out the article.  Copy and paste the bullets below into a MSWord document and then answer them.
  • Where did you keep your article?  Do you still have it?  Is it wrinkled?  Where do you keep all articles and sheets passed out by teachers?
  • What does your answer to the questions above say about your organizational skills?  Why is keeping an organized binder important for success in college?
  • Write five words from the article that you circled and their definitions.  
  • Did you get the definitions from notes?  What does this say about your note-taking habits?
  • On a scale of one to ten, one being low, how badly have you caught the disease commonly know as eighth-graderitis?  What can you do to improve?
  • Write a statistic from the article and comment on the implications for your life.  "Implications" means the way it affects your life.  Use these words but fill in the parentheses.  In (article's name), by (author's name) of the New York Times, (last name) writes, (put sentence or sentences in quotes here).  This statistic has an implication for my life.  (Explain implication here.)

Sunday, March 18, 2012

AVID Experts

You should not wait for school to tell you what to learn.  You should be a life-long learner, whether you are in school or not.  College is for the curious.  But pre-college schools don't let students pursue their curiosity, usually.  Now, you get the chance to pursue an area of study that you are curious about.  You will go as far as you can in becoming an expert in a field that you, not the school, choose.

What does it mean to be an expert?  Experts know almost everything there is to know about a field of study.Your first task is to choose what area you are interested in.  Click on the link below to view hundreds of fields of study.  To learn more about the ones that interest you, do a wiki search on them.  Good luck and have fun.  You must pick by Wednesday!

Tuesday, January 24, 2012